To do.
Copy the lines further down from the one with "4.202" on.

Input.
'''
# Crystal structures (calculated, machine-learned potential, ±5 kJ/mol per atom)

### AlO
Space group R3m (No. 160), 6 atoms in the conventional cell
Cell: a = 2.940 Å, c = 8.870 Å
Al ×3; neighbours 4 O at 1.92–2.06 Å
O ×3; neighbours 4 Al at 1.92–2.06 Å
Volume 22.1 Å³ per formula unit, formation energy -370 kJ/mol
Same arrangement of atoms: TcN, ZrO

### Ho5Si3C
Space group P6_3/mcm (No. 193), 18 atoms in the conventional cell
Cell: a = 8.334 Å, c = 6.316 Å
Ho ×4; neighbours 6 Si at 2.97 Å, 8 Ho at 3.16–3.68 Å
Ho ×6; neighbours 2 C at 2.45 Å, 5 Si at 2.96–3.52 Å, 10 Ho at 3.23–3.68 Å
Si ×6; neighbours 9 Ho at 2.96–3.52 Å
C ×2; neighbours 6 Ho at 2.45 Å
Volume 189.9 Å³ per formula unit, formation energy -635 kJ/mol
Same arrangement of atoms: Lu5NiPb3, Tb5BSi3, Lu5BSi3, La5Pb3C

### MgGa2
Space group C2/m (No. 12), 12 atoms in the conventional cell
Cell: a = 9.834 Å, b = 3.123 Å, c = 7.936 Å, β = 113.87 °
Mg ×4; neighbours 10 Ga at 2.93–2.98 Å, 2 Mg at 3.12 Å
Ga ×4; neighbours 4 Ga at 2.88–2.90 Å, 5 Mg at 2.96–2.98 Å
Ga ×4; neighbours 4 Ga at 2.87 Å, 5 Mg at 2.93–2.97 Å
Volume 55.7 Å³ per formula unit, formation energy -22 kJ/mol

### HoOs3
Space group Cmcm (No. 63), 16 atoms in the conventional cell
Cell: a = 5.289 Å, b = 12.936 Å, c = 4.202 Å
Ho ×4; neighbours 12 Os at 3.00–3.84 Å, 6 Ho at 3.49–4.20 Å
Os ×8; neighbours 7 Os at 2.37–2.91 Å, 4 Ho at 3.08–3.84 Å
Os ×4; neighbours 8 Os at 2.61–3.47 Å, 4 Ho at 3.00–3.12 Å
Volume 71.9 Å³ per formula unit, formation energy 88 kJ/mol

### Li6CrFe3P6O24
Space group P1 (No. 1), 40 atoms in the conventional cell
Cell: a = 8.389 Å, b = 8.407 Å, c = 8.502 Å, α = 119.18 °, β = 90.62 °, γ = 118.94 °
Li ×1; neighbours 4 O at 1.91–2.15 Å
Li ×1; neighbours 6 O at 2.01–2.42 Å
Li ×1; neighbours 4 O at 1.97–2.14 Å
Li ×1; neighbours 6 O at 2.01–2.41 Å
Li ×1; neighbours 4 O at 1.91–2.18 Å
Li ×1; neighbours 4 O at 1.97–2.13 Å
Cr ×1; neighbours 6 O at 1.92–1.99 Å
Fe ×1; neighbours 6 O at 1.90–2.04 Å
Fe ×1; neighbours 6 O at 1.96–2.09 Å
Fe ×1; neighbours 6 O at 1.95–2.09 Å
P ×1; neighbours 4 O at 1.53 Å
P ×1; neighbours 4 O at 1.50–1.55 Å
P ×1; neighbours 4 O at 1.52–1.55 Å
P ×1; neighbours 4 O at 1.52–1.56 Å
P ×1; neighbours 4 O at 1.50–1.54 Å
P ×1; neighbours 4 O at 1.53 Å
O ×1; neighbours 1 P at 1.53 Å, 1 Fe at 1.96 Å, 1 Li at 2.33 Å
O ×1; neighbours 1 P at 1.53 Å, 1 Fe at 1.98 Å, 1 Li at 2.15 Å
O ×1; neighbours 1 P at 1.53 Å, 1 Li at 1.91 Å, 1 Fe at 2.01 Å
O ×1; neighbours 1 P at 1.53 Å, 1 Fe at 1.98 Å, 1 Li at 2.01 Å
O ×1; neighbours 1 P at 1.53 Å, 1 Li at 1.99 Å, 1 Fe at 1.99 Å
O ×1; neighbours 1 P at 1.54 Å, 1 Cr at 1.99 Å, 1 Li at 2.17 Å
O ×1; neighbours 1 P at 1.53 Å, 1 Fe at 1.98 Å, 1 Li at 2.01 Å
O ×1; neighbours 1 P at 1.55 Å, 2 Li at 1.97–2.17 Å, 1 Fe at 2.09 Å
O ×1; neighbours 1 P at 1.54 Å, 1 Fe at 2.03 Å, 2 Li at 2.13–2.42 Å
O ×1; neighbours 1 P at 1.52 Å, 1 Fe at 1.97 Å, 1 Li at 2.06 Å
O ×1; neighbours 1 P at 1.56 Å, 1 Cr at 1.99 Å, 2 Li at 2.01–2.14 Å
O ×1; neighbours 1 P at 1.50 Å, 1 Fe at 1.90 Å
O ×1; neighbours 1 P at 1.50 Å, 1 Cr at 1.92 Å
O ×1; neighbours 1 P at 1.55 Å, 2 Li at 2.00–2.15 Å, 1 Fe at 2.04 Å
O ×1; neighbours 1 P at 1.52 Å, 1 Cr at 1.95 Å, 1 Li at 2.06 Å
O ×1; neighbours 1 P at 1.54 Å, 1 Fe at 2.02 Å, 2 Li at 2.14–2.41 Å
O ×1; neighbours 1 P at 1.54 Å, 2 Li at 1.97–2.18 Å, 1 Fe at 2.09 Å
O ×1; neighbours 1 P at 1.53 Å, 1 Cr at 1.96 Å, 1 Li at 2.01 Å
O ×1; neighbours 1 P at 1.53 Å, 1 Fe at 2.03 Å, 1 Li at 2.11 Å
O ×1; neighbours 1 P at 1.53 Å, 1 Fe at 1.99 Å, 1 Li at 2.00 Å
'''

Result.
Cell: a = 5.289 Å, b = 12.936 Å, c = 4.202 Å
Ho ×4; neighbours 12 Os at 3.00–3.84 Å, 6 Ho at 3.49–4.20 Å
Os ×8; neighbours 7 Os at 2.37–2.91 Å, 4 Ho at 3.08–3.84 Å
Os ×4; neighbours 8 Os at 2.61–3.47 Å, 4 Ho at 3.00–3.12 Å
Volume 71.9 Å³ per formula unit, formation energy 88 kJ/mol

### Li6CrFe3P6O24
Space group P1 (No. 1), 40 atoms in the conventional cell
Cell: a = 8.389 Å, b = 8.407 Å, c = 8.502 Å, α = 119.18 °, β = 90.62 °, γ = 118.94 °
Li ×1; neighbours 4 O at 1.91–2.15 Å
Li ×1; neighbours 6 O at 2.01–2.42 Å
Li ×1; neighbours 4 O at 1.97–2.14 Å
Li ×1; neighbours 6 O at 2.01–2.41 Å
Li ×1; neighbours 4 O at 1.91–2.18 Å
Li ×1; neighbours 4 O at 1.97–2.13 Å
Cr ×1; neighbours 6 O at 1.92–1.99 Å
Fe ×1; neighbours 6 O at 1.90–2.04 Å
Fe ×1; neighbours 6 O at 1.96–2.09 Å
Fe ×1; neighbours 6 O at 1.95–2.09 Å
P ×1; neighbours 4 O at 1.53 Å
P ×1; neighbours 4 O at 1.50–1.55 Å
P ×1; neighbours 4 O at 1.52–1.55 Å
P ×1; neighbours 4 O at 1.52–1.56 Å
P ×1; neighbours 4 O at 1.50–1.54 Å
P ×1; neighbours 4 O at 1.53 Å
O ×1; neighbours 1 P at 1.53 Å, 1 Fe at 1.96 Å, 1 Li at 2.33 Å
O ×1; neighbours 1 P at 1.53 Å, 1 Fe at 1.98 Å, 1 Li at 2.15 Å
O ×1; neighbours 1 P at 1.53 Å, 1 Li at 1.91 Å, 1 Fe at 2.01 Å
O ×1; neighbours 1 P at 1.53 Å, 1 Fe at 1.98 Å, 1 Li at 2.01 Å
O ×1; neighbours 1 P at 1.53 Å, 1 Li at 1.99 Å, 1 Fe at 1.99 Å
O ×1; neighbours 1 P at 1.54 Å, 1 Cr at 1.99 Å, 1 Li at 2.17 Å
O ×1; neighbours 1 P at 1.53 Å, 1 Fe at 1.98 Å, 1 Li at 2.01 Å
O ×1; neighbours 1 P at 1.55 Å, 2 Li at 1.97–2.17 Å, 1 Fe at 2.09 Å
O ×1; neighbours 1 P at 1.54 Å, 1 Fe at 2.03 Å, 2 Li at 2.13–2.42 Å
O ×1; neighbours 1 P at 1.52 Å, 1 Fe at 1.97 Å, 1 Li at 2.06 Å
O ×1; neighbours 1 P at 1.56 Å, 1 Cr at 1.99 Å, 2 Li at 2.01–2.14 Å
O ×1; neighbours 1 P at 1.50 Å, 1 Fe at 1.90 Å
O ×1; neighbours 1 P at 1.50 Å, 1 Cr at 1.92 Å
O ×1; neighbours 1 P at 1.55 Å, 2 Li at 2.00–2.15 Å, 1 Fe at 2.04 Å
O ×1; neighbours 1 P at 1.52 Å, 1 Cr at 1.95 Å, 1 Li at 2.06 Å
O ×1; neighbours 1 P at 1.54 Å, 1 Fe at 2.02 Å, 2 Li at 2.14–2.41 Å
O ×1; neighbours 1 P at 1.54 Å, 2 Li at 1.97–2.18 Å, 1 Fe at 2.09 Å
O ×1; neighbours 1 P at 1.53 Å, 1 Cr at 1.96 Å, 1 Li at 2.01 Å
O ×1; neighbours 1 P at 1.53 Å, 1 Fe at 2.03 Å, 1 Li at 2.11 Å
O ×1; neighbours 1 P at 1.53 Å, 1 Fe at 1.99 Å, 1 Li at 2.00 Å